~~~
Polymorphs of KTi2P3O12 (calculated, ±7 meV/atom)

A) R-3c, 232.3 Å³ per formula unit, energy above the lowest 0 meV/atom; a = 8.365 Å, c = 22.997 Å
   K (0.333, 0.667, 0.667): 12 O at 2.73–3.42 Å
   Ti (0.333, 0.667, 0.517): 6 O at 1.92–1.94 Å
   P (0.616, 0.667, 0.417): 4 O at 1.52 Å
   O (0.125, 0.512, 0.364): 1 P at 1.53 Å, 1 Ti at 1.92 Å, 1 K at 3.42 Å
   O (0.864, 0.364, 0.431): 1 P at 1.52 Å, 1 Ti at 1.94 Å, 1 K at 2.73 Å

B) P2_13, 233.2 Å³ per formula unit, energy above the lowest 12 meV/atom; a = 9.771 Å
   K (0.425, 0.925, 0.575): 15 O at 2.82–3.53 Å
   Ti (0.913, 0.413, 0.087): 6 O at 1.92 Å
   Ti (0.640, 0.140, 0.360): 6 O at 1.92–1.94 Å
   P (0.227, 0.374, 0.955): 4 O at 1.52 Å
   O (0.302, 0.238, 0.976): 1 P at 1.53 Å, 1 Ti at 1.93 Å, 2 K at 2.90–3.27 Å
   O (0.079, 0.354, 0.999): 1 P at 1.53 Å, 1 Ti at 1.92 Å, 1 K at 2.82 Å
   O (0.300, 0.481, 0.042): 1 P at 1.52 Å, 1 Ti at 1.92 Å, 1 K at 2.97 Å
   O (0.234, 0.417, 0.805): 1 P at 1.53 Å, 1 Ti at 1.94 Å, 1 K at 3.53 Å


Crystal structures of KBaCeBiO6 (calculated, machine-learned potential, ±1.5 kcal/mol)

a) P4_2/nnm, 156.8 Å³ per formula unit, relative energy 0.0 kcal/mol; a = 8.560 Å, c = 8.560 Å; origin choice 2
   K (0.750, 0.750, 0.250): 12 O at 3.03–3.10 Å
   Ba (0.750, 0.250, 0.750): 12 O at 2.99 Å
   Ba (0.250, 0.750, 0.750): 12 O at 2.96–3.05 Å
   Ce (0.000, 0.500, 0.500): 6 O at 2.20 Å
   Bi (0.500, 0.000, 0.000): 6 O at 2.08 Å
   O (0.998, 0.498, 0.757): 1 Bi at 2.08 Å, 1 Ce at 2.20 Å, 2 Ba at 3.00–3.05 Å, 2 K at 3.03 Å
   O (0.009, 0.757, 0.503): 1 Bi at 2.08 Å, 1 Ce at 2.20 Å, 2 Ba at 2.96–2.99 Å, 2 K at 3.06–3.10 Å
b) F-43m, 156.5 Å³ per formula unit, relative energy 1.7 kcal/mol; a = 8.554 Å
   K (0.250, 0.750, 0.250): 12 O at 3.02 Å
   Ba (0.750, 0.750, 0.250): 12 O at 3.02 Å
   Ce (0.500, 0.500, 0.500): 6 O at 2.20 Å
   Bi (0.500, 0.500, 0.000): 6 O at 2.08 Å
   O (0.757, 0.500, 0.500): 1 Bi at 2.08 Å, 1 Ce at 2.20 Å, 2 K at 3.02 Å, 2 Ba at 3.02 Å

* * *

Crystal structures of KBaCr2P3O12 (±12 kJ/mol)

a) P2_1, 232.7 Å³ per formula unit, energy above the lowest 12.0 kJ/mol
   K: 12 to 15 O at 2.73–3.51 Å
   Ba: 14 to 15 O at 2.76–3.63 Å
   Cr: 6 O at 1.92–1.99 Å
   P: 4 O at 1.51–1.55 Å
   O: 1 P at 1.51–1.55 Å, 1 Cr at 1.92–1.99 Å, 0 to 3 Ba at 2.76–3.63 Å, 0 to 3 K at 2.73–3.51 Å
b) P2_13, 233.2 Å³ per formula unit, energy above the lowest 0.0 kJ/mol
   K: 12 O at 2.77–3.43 Å
   Ba: 15 O at 2.82–3.40 Å
   Cr: 6 O at 1.94–1.99 Å
   P: 4 O at 1.52–1.54 Å
   O: 1 P at 1.52–1.54 Å, 1 Cr at 1.94–1.99 Å, 1 to 2 Ba at 2.82–3.40 Å, 0 to 2 K at 2.77–3.43 Å
~~~

Copy the lines further up from the one with "KBaCr2P3O12 (±12" on.

Crystal structures of KBaCr2P3O12 (±12 kJ/mol)

a) P2_1, 232.7 Å³ per formula unit, energy above the lowest 12.0 kJ/mol
   K: 12 to 15 O at 2.73–3.51 Å
   Ba: 14 to 15 O at 2.76–3.63 Å
   Cr: 6 O at 1.92–1.99 Å
   P: 4 O at 1.51–1.55 Å
   O: 1 P at 1.51–1.55 Å, 1 Cr at 1.92–1.99 Å, 0 to 3 Ba at 2.76–3.63 Å, 0 to 3 K at 2.73–3.51 Å
b) P2_13, 233.2 Å³ per formula unit, energy above the lowest 0.0 kJ/mol
   K: 12 O at 2.77–3.43 Å
   Ba: 15 O at 2.82–3.40 Å
   Cr: 6 O at 1.94–1.99 Å
   P: 4 O at 1.52–1.54 Å
   O: 1 P at 1.52–1.54 Å, 1 Cr at 1.94–1.99 Å, 1 to 2 Ba at 2.82–3.40 Å, 0 to 2 K at 2.77–3.43 Å